dc.description.abstract | Modern high speed aircrafts feature highly swept and low aspect ratio wings, mainly to
increase the critical Mach number and reduce the wave drag. A special case of swept wings
is wings with triangular planform commonly known as delta wings. The delta wings provide
advantageous aerodynamic characteristics such as small lift curve slope, non-linear lift and a
higher stalling angle due to it’s ability to form two counter rotating leading edge vortices.
These vortices are strong and are a source of high energy which enables higher suction
on the lee-ward side of wing and results into an increase in lift. However, as the angle
of attack is increased beyond certain value, these vortices are affected by changes in the
flow behaviour, which causes them to become unstable and breakdown into an incoherent
form. This angle of attack is termed as critical angle of attack, beyond which the organised
vortical structures are disintegrated leading to loss in lift and wing stall, a phenomenon
called as vortex breakdown (VB). The vortex breakdown is detrimental to the aerodynamic
characteristics of the wing and can cause instability of the aircraft. Due to this adverse effect,
it is important to understand the behaviour of such flows. The behaviour of the flow over
slender delta wings under transonic conditions is highly complex. With the occurrence of
a number of shocks in the flow, vortex breakdown is abrupt and the overall behaviour is
quite different to that for subsonic flow. In fact, the critical angle of attack is significantly
The page is interrupted here by calculated results:
# Isomers of C14H14OS, calculated (isolated molecules, 298.15 K, from a machine-learned potential, ±1.1 kJ/mol)

isomer: enthalpy above the lowest of these (kJ/mol)
c1ccc(O[C@@H]2CC[C@@H]2c2cccs2)cc1: 9
c1ccc(O[C@@H]2CC[C@H]2c2cccs2)cc1: 0
-- end --
lower in transonic speed range compared to low speeds due to interaction of vortex and cross
flow/normal shock. The lower critical angle of attack in transonic flow regimes puts serious
limitation on overall flight envelope for high speed aircraft. To consider this, the flow over a
AGARD-B configuration having a delta wing of 60◦ sweep angle with sharp leading edge, is
investigated experimentally in the transonic Mach number range of 0.8 to 0.95 around the
critical angle of attack in the range of 10◦ to 15◦. The experimental results are complimented
with numerical simulations performed at Mach number of 0.85 at selected angles of attack.
Also, a detailed experimental investigation is carried out on a pneumatic control to delay the
vortex breakdown.
This thesis presents an experimental study of vortical flows and vortex breakdown over an
AGARD-B configuration in transonic Mach number regime. The effect of vortex breakdown
on overall aerodynamic characteristics and the variation of critical angle of attack with free
stream Mach number is determined. The experimental aerodynamic data of AGARD-B
is validated with the literature. Few test cases at free stream Mach number of 0.85, are
analysed with numerical steady state simulations performed using High Resolution Flow
Solver for Unstructured meshes (HiFUN). The numerical simulation results are validated
with the present experimental data.
A brief literature review of the control strategies adapted for delaying the vortex breakdown
is presented. The literature suggests that ‘along the core blowing’ or ‘spanwise blowing’
method for control are found to be effective especially in subsonic Mach number regime.
However, evaluation of these methods in transonic Mach number regime is found to be
limited in literature. Also, the basic knowledge of a jet interacting with the transonic cross
flow and it’s effect on the oncoming transonic flow is found to be limited in literature hence
an experimental study of the sonic and supersonic jet interaction with transonic cross flow is
carried out on a flat plate. An empirical correlation is suggested to predict the stream wise
pressure variation ahead and behind the round jet injection on a flat plate, for a range of
transonic Mach numbers, jet exit conditions and momentum ratios. A judicious selection
of jet exit condition is made based on these experimental results and is implemented on
AGARD-B configuration.
The numerical simulations are utilised to evaluate the effectiveness of ‘along the core
blowing’ on the vortex breakdown for AGARD-B configuration for few test conditions.
Numerical study reveal a number of spanwise shocks present on the leeward side of wing for
a baseline case and with the control case. Implementation of the control jet injection seems
to modify the shock shape and reduces the severity of the vortex breakdown and improves the
suction on leeward side of the wing. The jet used for the ‘along the core blowing’ requires
very low levels of blowing (≈ 0.026%) and significantly enhances the lift to drag ratio by
about 17 % near critical angle of attack.
A detailed experiments are carried out to understand the effect of ‘spanwise’ and ‘along
the core blowing’, control jet exit conditions, the control jet injection location etc. using force
and moment measurement, pressure sensitive paint technique and unsteady pressure measurements.
Analysis of pressure sensitive paint images, unsteady pressure fluctuations is used to
identify the vortex breakdown phenomenon and effect of jet injection and is compared with
baseline case. The span wise control jet injection from very close to the apex and tangentially
along the leeward surface of the wing is found to be enhancing the lift to drag ratio by 4 to
9% depending upon the free stream Mach number. Also, the critical angle of attack is found
to be pushed by approximately 2◦ due to the ‘spanwise blowing’ as compared to the baseline
case. The primary and secondary vortex are found to be energized due to the span wise
control jet injection. It is felt that the oncoming vortex entrains the fluid from the control jet
and eventually enhances the axial velocity of vortex core which helps in pushing the vortex
breakdown location of primary vortex by about 40% and that of the secondary vortex by
22%. The overall or cumulative coefficient of fluctuating pressure CPrms measured in the
rear portion of the wing shows that the control jet injection reduces the overall coefficient
of fluctuating pressure significantly by 20% compared with the baseline case indicating
a reduction in the buffet loads. It is also observed that the jet exit condition and thus jet
momentum coefficient (J) or coefficient of blowing (Cμ) plays an important role in pushing
the vortex breakdown (VB) without disturbing the oncoming vortex significantly, especially
since the control jet is injected very close to the apex of the wing. The experience gained
from these experiments reveal that, for an effective postponement of vortex breakdown, a
sonic jet should be blown either ‘Spanwise (SWB)’ or ‘along the core (ACB)’ from very
close to the apex of the delta wing and a moderately low momentum coefficient (J) should
be chosen for the injection such that the oncoming flow is minimally disturbed. | en_US |